The secure registry of holographic images, established by the International Hologram Manufacturers Association (IHMA) to safeguard hologram copyright and underpin the use of holograms in authentication and security printing, has been relaunched as the Security Image Register (SIR).
The former Hologram Image Register, the only system of its type for the authentication community, has been expanded and rebranded as the SIR, in a move that the reflects the changing dynamics of the global security holography industry. The sophistication of holograms has evolved significantly in recent years and are increasingly being incorporated and integrated with other optical variable devices (OVD) technologies to provide holistic, added value and advanced authentication and anti-counterfeiting solutions.
Key changes at a glance are:
- The Primary Visual Feature selection has been updated to include a choice of 13 current optical technologies that now fall with a general OVD (Optically Variable Device) category.
- The HIR phrase and logo has been replaced by Security Image Register phrase and logo.
- The word hologram will be replaced by OVD.
The centrally held global database of secure holograms will continue to be operated on behalf of the IHMA by the Counterfeiting Intelligence Bureau under the strictest confidence and security that supports ISO14298* on behalf of members.
The SIR will be available to hologram producers, manufacturers of other optical variable devices, security printers and designers of documents. It will also be available to central government and institutions such as central banks, revenue authorities and passport issuers, through their security image suppliers
It will enable them to verify that their security hologram design, or elements of a hologram design, do not infringe copyright or allow the unintentional copy of existing security holograms. The image registration is completed once the design has received clearance.
The SIR will also be accessible to law enforcement agencies, allowing them to check for the provenance of a design when they need information on a suspect hologram.
The expanded register is designed to introduce image registration to the full spectrum of optical security manufacturers. It provides a global database that protects the security image by recording and identifying all copyright associated with each design and manufacture of a security image. Each registration will be allocated a unique reference number that can be tracked to support authentication of the image and its copyright.
The Copyright and IP section of the SIR secure portal offers distinct advantages to IHMA members. It significantly reduces the time taken for registration, which is a fully online process where artwork is submitted electronically to provide quicker design checks. The hologram producer or supplier submitting a design search will need to ensure they have the authorisation of their customers to use copyrighted artwork provided for use in the final hologram.
This is achieved by acceptance in the portal of warranties and indemnities to that effect, significantly speeding up the whole verification process and ensures copyright / IP is clearly identified and protect for all parties.
IHMA chair Dr Paul Dunn, said: “Over the years holograms have evolved into highly sophisticated security images and new processes have been introduced that are not conventional holograms in the strictest sense. The new look SIR reflects a rapidly changing sector, where hologram technology is increasingly a part of an integrated security to protect brands, profits and people. It represents a beneficial step forward, more accurately reflecting the way holograms and OVD’s are designed and used – undoubtedly facilitating an increase in the registration of images and secure their integrity.”
The SIR includes nearly 10,000 registrations – a number that is growing by the day. It has helped to prevent numerous attempts to source copy holograms as well as helped to confirm that suspect holograms were indeed fakes. This in turn, helped support the law enforcement authorities in their pursuit of the counterfeiters.
Moreover, registration of a hologram design with the SIR is increasingly a pre-condition of tenders and procurement, particularly by government bodies such as central banks, revenue authorities and passport issuers, as well as brand owners.
*ISO 14298 – Management of Security Printing (and Security Foil) Processes specifies requirements for the management of security printing processes. Its goals are:
- To improve the security for the industry in regards to security printing and aid the fight against fraud and forgery
Next comes a data listing. The piece continues afterwards.
=====
Computed bonds broken and formed (isolated molecules, 298.15 K, bond dissociation enthalpies in kJ/mol, from a machine-learned potential, ±2 kJ/mol)

CC(=O)Oc1cc(C2CC2)on1 + hydrogen peroxide (OO) → hydroxycyclopropane (OC1CC1) + CC(=O)Oc1cc(O)on1; broken C-C in CC(=O)Oc1cc(C2CC2)on1 510, O-O in hydrogen peroxide (OO) 210; formed C-O in hydroxycyclopropane (OC1CC1) 430, C-O in CC(=O)Oc1cc(O)on1 498; ΔH 720 - 928 = -208 kJ/mol

COC(=O)Cc1ccnc(O)c1 + hydrogen peroxide (OO) → O=C(O)Cc1ccnc(O)c1 + methyl hydroperoxide (COO); broken C-O in COC(=O)Cc1ccnc(O)c1 420, O-O in hydrogen peroxide (OO) 210; formed C-O in O=C(O)Cc1ccnc(O)c1 455, O-O in methyl hydroperoxide (COO) 184; ΔH 630 - 639 = -9 kJ/mol

CCCC#CCC#N + chloromethane (CCl) → ethane (CC) + N#CCC#CCCCl; broken C-C in CCCC#CCC#N 380, C-Cl in chloromethane (CCl) 350; formed C-C in ethane (CC) 377, C-Cl in N#CCC#CCCCl 356; ΔH 730 - 733 = -3 kJ/mol

-----

Computed electron affinities of radicals (gas phase, 298.15 K, from a machine-learned potential, ±2 kJ/mol)

| radical | anion | electron affinity (kJ/mol) |
| --- | --- | --- |
| [CH2]C(=O)c1cc(CO)[nH]n1 | [CH2-]C(=O)c1cc(CO)[nH]n1 | 182.5 |
| [CH2]C(=O)N=CF | [CH2-]C(=O)N=CF | 223.5 |
| [CH2]C(=O)Oc1ccc2ccc(C=C)cc2n1 | C=Cc1ccc2ccc(OC([CH2-])=O)nc2c1 | 235.9 |
| CC(=O)c1cc(C[O])[nH]n1 | CC(=O)c1cc(C[O-])[nH]n1 | 277.3 |
| CC(=O)C1=N[N]C(CO)=C1 | CC(=O)c1cc(CO)[n-]n1 | 363.4 |

-----

Heats of reaction, calculated (gas phase, 298.15 K, ±0.6 kcal/mol):

reaction: type, heat of reaction (kcal/mol), ΔG (kcal/mol), log10 K
Cc1cnnnc1O + ClCl -> Cc1c(O)nnnc1Cl + Cl: chlorination of the aromatic ring, -28.7, -28.4, 20.8
Cc1cnnnc1O + ClCl -> Oc1nnncc1CCl + Cl: chlorination of a saturated carbon, -24.0, -23.6, 17.3
Cc1cccnc1Cl + ClCl -> Cc1ccc(Cl)nc1Cl + Cl: chlorination of the aromatic ring, -29.9, -29.4, 21.6
Cc1cccnc1Cl + ClCl -> Cc1c(Cl)ccnc1Cl + Cl: chlorination of the aromatic ring, -28.3, -28.0, 20.5
Sc1ccc(S)nc1 + ClCl -> Sc1ccc(S)c(Cl)n1 + Cl: chlorination of the aromatic ring, -30.6, -29.8, 21.8
Sc1ccc(S)nc1 + O[N+](=O)[O-] -> O=[N+]([O-])c1cc(S)cnc1S + O: nitration of the aromatic ring with nitric acid, -23.9, -22.2, 16.3
=====
Back to the piece.
- To reduce trade barriers by encouraging uniform practices around the world
- Satisfy clients’ increasing security needs
Image: Screen grabs of the new Security Image Register established by the International Hologram Manufacturers Association (IHMA). Also pictured Dr Paul Dunn and an image of a hologram.